May 24, 2020
Great course for beginners and experts. Easy to understand and a good refresher for those who have been into IT for a long date. Recommend it to everyone looking for a high quality course on coursera.
Oct 3, 2018
Starting from scratch, I feel like I've gained a great basic understanding of IT support. It was informative, and it has motivated me and left me hungry for more. I am pumped to start the next course!
By Julita C
-- a data listing --
/*
# Bond dissociation enthalpy by substituent, computed (gas phase, 298.15 K, ±0.02 eV)

| substituent | molecule | product | bond dissociation enthalpy (eV) |
| --- | --- | --- | --- |
| vinyl | C=CCNC(=O)C(N)Cc1ccccc1 | C=CC[NH] + NC([C]=O)Cc1ccccc1 | 4.311 |
| methyl | CCNC(=O)C(N)Cc1ccccc1 | CC[NH] + NC([C]=O)Cc1ccccc1 | 4.301 |
| chloro | NC(Cc1ccccc1)C(=O)NCCl | NC([C]=O)Cc1ccccc1 + [NH]CCl | 4.290 |
| ethyl | CCCNC(=O)C(N)Cc1ccccc1 | CCC[NH] + NC([C]=O)Cc1ccccc1 | 4.331 |
| acetamido | CC(=O)NCNC(=O)C(N)Cc1ccccc1 | CC(=O)NC[NH] + NC([C]=O)Cc1ccccc1 | 4.343 |
| H | CNC(=O)C(N)Cc1ccccc1 | C[NH] + NC([C]=O)Cc1ccccc1 | 4.288 |
| trifluoromethyl | NC(Cc1ccccc1)C(=O)NCC(F)(F)F | NC([C]=O)Cc1ccccc1 + [NH]CC(F)(F)F | 4.359 |
| 2-furyl | NC(Cc1ccccc1)C(=O)NCc1ccco1 | NC([C]=O)Cc1ccccc1 + [NH]Cc1ccco1 | 4.343 |

| substituent | molecule | product | bond dissociation enthalpy (eV) |
| --- | --- | --- | --- |
| ethynyl | C#CCC#CCOC | C#C[CH2] + [C]#CCOC | 4.788 |
| methylthio | COCC#CCSC | [C]#CCOC + [CH2]SC | 5.040 |
| vinyl | C=CCC#CCOC | [CH2]C=C + [C]#CCOC | 4.761 |
| ethyl | CCCC#CCOC | [CH2]CC + [C]#CCOC | 5.412 |
| cyclobutyl | COCC#CCC1CCC1 | [C]#CCOC + [CH2]C1CCC1 | 5.396 |
| fluoro | COCC#CCF | [C]#CCOC + [CH2]F | 5.336 |
| hydroxy | COCC#CCO | [C]#CCOC + [CH2]O | 5.172 |
| 2-oxopropyl | COCC#CCCC(C)=O | [C]#CCOC + [CH2]CC(C)=O | 5.401 |

| substituent | molecule | product | bond dissociation enthalpy (eV) |
| --- | --- | --- | --- |
| carboxy | CSCC(C)(C)C(=O)O | CSC[C](C)C(=O)O + [CH3] | 3.406 |
| methoxy | COC(C)(C)CSC | CO[C](C)CSC + [CH3] | 3.613 |
| methyl | CSCC(C)(C)C | CSC[C](C)C + [CH3] | 3.707 |
| trifluoromethyl | CSCC(C)(C)C(F)(F)F | CSC[C](C)C(F)(F)F + [CH3] | 3.775 |
| methoxycarbonyl | COC(=O)C(C)(C)CSC | COC(=O)[C](C)CSC + [CH3] | 3.412 |
| vinyl | C=CC(C)(C)CSC | C=C[C](C)CSC + [CH3] | 3.082 |
| formyl | CSCC(C)(C)C=O | CSC[C](C)C=O + [CH3] | 3.225 |
| acetamido | CSCC(C)(C)NC(C)=O | CSC[C](C)NC(C)=O + [CH3] | 3.577 |


# Calculated bonds broken and formed (gas phase, 298.15 K, bond dissociation enthalpies in kJ/mol, machine-learned potential, ±3 kJ/mol)

CC(=O)OC(CC(C)(C)C)Oc1ccccc1 + hydrogen, [H][H] → CC(=O)OC(C)Oc1ccccc1 + isobutane, CC(C)C
Broken: C-C in CC(=O)OC(CC(C)(C)C)Oc1ccccc1 368.9, H-H in hydrogen, [H][H] 435.4
Formed: C-H in CC(=O)OC(C)Oc1ccccc1 436.6, C-H in isobutane, CC(C)C 404.9
ΔH = 804.3 - 841.5 = -37.2 kJ/mol

CC(=O)OC(CC(C)C)C(C)C + methane, C → CC(=O)OC(CC(C)C)C(C)(C)C + hydrogen, [H][H]
Broken: C-H in CC(=O)OC(CC(C)C)C(C)C 405.5, C-H in methane, C 438.0
Formed: C-C in CC(=O)OC(CC(C)C)C(C)(C)C 363.7, H-H in hydrogen, [H][H] 435.4
ΔH = 843.5 - 799.1 = 44.4 kJ/mol

CC(=O)OC(CC(F)(F)F)c1cccs1 + hydrogen peroxide, OO → OC(CC(F)(F)F)c1cccs1 + peracetic acid, CC(=O)OO
Broken: C-O in CC(=O)OC(CC(F)(F)F)c1cccs1 305.9, O-O in hydrogen peroxide, OO 209.5
Formed: C-O in OC(CC(F)(F)F)c1cccs1 333.1, O-O in peracetic acid, CC(=O)OO 191.6
ΔH = 515.4 - 524.7 = -9.3 kJ/mol
*/
Back to the piece.
•Nov 5, 2022
I learned a lot in this course. It was hard at first. I don't understand the terms that were used. I was like searching the internet what's the meaning of this and that. I had to stop and go back at times. I thought I'm not a total beginner before but this course showed that I am indeed. I know nothing but now I'm proud to say I did run a command on Linux via a VM and it was fun and I was ecstatic. It's the best experience ever. Besides that, the instructors are really great in delivering their message. They say tech is easy with the right teachers and now I must agree!
•Aug 7, 2021
This learning opportunity is an open-access resource for lifelong learning. The aim is to identify the value and implications of using established and emerging technology tools for personal and professional growth and acquire strategies to develop lifelong learning habits to keep pace with technology change. This course is targeted to the needs of ALL learners, including college students, faculty, current and career-seeking professionals, and anyone from across the globe with a desire to learn how to use emerging technologies to succeed in today’s rapidly changing world
By Bernard D R
•Jul 18, 2022
Wow! I'm proud of myself in successfully completeing this first course in Google IT Support. I would also like to congratulate my classmates who also finished this course.
Even though I knew most of the topics taught, I still learned more and in great detail. I like how this course was designed. Starting from the very basic such as the history of computers and the binary system to advance topics like OS, networking and the Internet. I like the way that there are many expert instructors teaching us. The team behind this training did a great job! Kudos to the Google Team!
By Nasratullah K
•May 2, 2018
I take this chance to thanks both Google and Coursera so much for offering this great opportunity for those who are in the IT Field or interested in IT because it's a great source for online learning that will grow and improve the IT People with hands on experience, practical with scenarios, teach you the new technology and its usage. That's impressive and I really appreciate Google Team and Coursera Team for their hard work and methodology and I highly recommend it for everyone and will encourage everyone to join to get benefit from these online training facilities.
By Gregory H
•Sep 4, 2021
The course was very informative on the true basics of being an I.T. support technician and provides a strong foundation to start your I.T. career.
The courses were easy to follow along and you're able to go back at any point to re-learn something you had forgotten.
The amount of supplemental reading sources was great because it put more responsibility on me to jump start my career and not the course instructors just telling me what to do.
I will definitely be continuing, not only my own research of the I.T. world, but the rest of the courses under this I.T. Certification
By Kyler W
•Sep 20, 2019
This course really helped me to learn more about how the internet works and also how networks are just a bunch of computers connected to other computers and those computers connected to computers through routers and modems and switches that help you navigate smoothly in your network. I also learned key points to IT support including effectively asking questions and problem solving i recommend this class before going to a collage I'm currently in collage as well as working on this certificate this is a cheaper option if you find a course you would like to learn about
By Jackson S
•Jan 27, 2018
Excellent introduction to IT and IT support! As an IT professional this primer left me walking away with things I didn't know, which was honestly a welcome surprise! I appreciate the focus on practical, applicable, knowledge rather than focusing on memorizing every peripheral developed between 1990 and today. Instructors are relatable, enthusiastic, and thorough. Every teacher featured does an excellent job of breaking down complex information into understandable terms--like to the point one's grandparent or small child could understand--which is extremely helpful.
By Mokakatla M
•Apr 30, 2021
As mentioned before, technology and its capabilities are vast, broad with products and solutions being created daily. With the advent of new domains and engineering fields( AI/ML), support demand will skyrocket. However, the demand requires specific capabilities, personalities, or skills. That's why I believe for any person perceived knowledge or general worker to take such initiative from Google and Coursera as a decent starting point to IT, that will help the further find their weakness and strength and most interestingly find a home with infinite opportunities.
By Alejandro A
•Apr 20, 2021
I think that this course is really awesome. I had some prior knowledge going into this course because of playing video games all the time, and just working with computers. The names of hardware like CPU, SSD, RAM, and other components were familiar, but I never really knew what they meant, how they were used, how they were compatible and exactly how they all worked. Now I do. I really think that this has helped me get much in developing my interest for a career in IT, and I can't wait to see what the rest of the courses hold in store for me and the other students.
By Chris P
•Dec 27, 2020
I believe this course is perfectly set up for someone who has beginner to zero knowledge of IT technical support skill or background. Myself, I picked up very useful resources to explore further and found value in the content of this course. I have already recommended this course to others, even those who already have this knowledge but to achieve a certificate anyhow. Thank you for designing this course and offering them.... I am working forwards on learning more in the diverse field and seriously considering a computer science degree going forwards.
C. Peters
By Aditya K C
•Dec 31, 2021
This is one of the best courses I have ever enrolled in. This course is wonderfully designed by Google & Coursera, and my special thanks to the professional experts of Google who not only taught but also demonstrated the way to do work in IT support and the best part is the qwiklabs (the Virtual Machine) where I can practice the things I have learned. Not only that the instructions are also mentioned while doing any assignment in qwiklabs so it made me more confident, If I stuck in any step so I can read the instructions and I can easily finish my assignments.
By Stevie J
•Dec 13, 2020
This is the first online course I ever made it completely through. Google did a great job with the selection of their instructors. They also did a fantastic job working with qwiklabs to develop easy-to-use and accessible tools to simulate real-world issues virtually. I really enjoyed this course and the entire thing took me about a week to finish committing about 3 hours a night and my weekends. If you're a technical person this should come pretty easy and if you're not Google does a really good job explaining the fundamentals of IT and how to put them to use.
By Nathan W
•Feb 27, 2019
I am currently a full-time student studying Information Systems in a Bachelor's program while working part-time as an IT intern. As someone who just completed their A+ certification, this material was somewhat simple, but (and it's a big "but"), I have absolutely loved this coursework. The material is presented in a friendly and digestible manner that would be approachable for any IT novice.
My favorite by far was the class in Troubleshooting and Customer Service. I learned a great deal and appreciated the role playing and scenario-driven style of the material.
•Jul 3, 2023
so proud of myself for this STEP! Thank you Google and Coursera for this well made course. My constructive criticism upon completion would be that there are a few typos on certain slides was 1-4, many of the test questions weeks 1-4 were phrased in dialog or verbiage that was not necessarily how it was relayed in the courseand as a new it student it felt difficult- notes are important! Also. I believe future students would benefit from the Glossary being at the front of each chapter. I know it would have helped me in the way my brain processes new material.
By Adrian A
•Jun 11, 2020
This was a very well constructed intro course into the IT world. I was a bit skeptically about online classes as I have never attempted one before. I thought I would be easily distracted and even messy considering I have never been a great note taker. The videos, the captions, the ability to save notes/sections of video by simply following along and clicking a particular area is PHENOMENAL! The hands on training and being in the comfort of your own home, and seeing RD in action is wild. I'm definitely interested and super eager to continuing to learn more!
By Zeeshan A
•Oct 8, 2022
I'm very happy that I have completed this course. It was an amazing experience learning about IT in a professional way. This course provides basic but in-depth knowledge of IT fundamentals like computers, hardware, networking, operating systems, software, security, troubleshooting and user interaction with an IT support role. The course content is concise, awesome and to the point. I like the softskills section i.e resume building and interview skills of this course very much.
I'm now more determined to complete Google IT Support Professional Certification.
By Matthew B
•Dec 16, 2018
This is an absolutely outstanding course! The material is explained well enough that most anyone, regardless of your technical background, will understand it. Equally as important it's much more than some basic 'Intro to Computers' type course. When a friend told me about it I was hesitant as I have a decent technical background already (certifications in everything from Deep Learning to Blockchain to CompTIA Security+). However, I filled in quite a few knowledge gaps as well as learned topics I was completely unaware of. All in all... highly recommended!
By Zack C
•Sep 15, 2023
While personally I found much of what was covered in this course very simple and rudimentary. I have been messing around with and troubleshooting tech for many years now. I think this is a wonderful introduction to concepts of technology that every person should know. They should honestly include this course in every high school curriculum, so everyone can have basic tech literacy. This course is very beginner friendly and is laid out in a logical way. I honestly believe anyone who has turned on a computer before could pass and benefit from this course.
By Magic K
•Sep 7, 2019
In general it was great :)
I just wish it was a little bit more challenging as far as the Quizes and Tests are concerned. I unerstand that this is the first step, the 'fundamentals' but still I think there should be a little bit more motivational stress when I click on 'start test'. 30min that are given for the tests and I think I have never exceeded 3 minutes. Also there would be nice if there were more little 'test pages' that pop-up during the videos, this makes me a little bit more focused on the content.
But all in all it was great, thanks a lot :)
By Steve N
•Feb 7, 2023
I am grateful to have received the Google Technical support Fundamental certification and would like to take this opportunity to express my appreciation. The program was comprehensive and well-structured, providing a thorough understanding of the relevant technology and tools. I would also like to thank the support and the knowledge provided by the instructors.
Overall, this certification has given the tools I needed to start in the IT world and I am confident that it will help me start a good career.
Thank you, Google, for this wonderful opportunity!
By Walter G
•Sep 5, 2020
It was fairly easy to understand and when you don't understand something you can use the Discussion forum; as someone might already have had the same issue/question as you. They encourage you to get into the state of thinking for yourself and learn not because you'll be graded but to further your understanding of the related subject. That's honestly probably the most important thing you can take with you from this course, learning tech support is just an added bonus. It was pretty user interactive as well which makes learning easier and a bit more fun.
By Brent R
•Jun 21, 2023
Well presented and written, it covers a lot. It goes into some detail and is surprisingly able to get a lot across in the time it takes.
You need a proofreader. There are mistakes in almost every segment. One that's common is the captioning saying "Well" when the speaker says "While". "Well, [it's easy to do, it takes resources.]" That doesn't make grammatical sense, unless the second comma is changed to a semicolon. It does make sense however if it accurately transcribes the speaker who is actually saying "WHILE [it's easy to do, it takes resources.]"
By Bamokoto E
•Oct 21, 2023
The first all I would like to thank Coursera with is Partners Google and all staffs, for this Huge opportunity to universal, this program its really a great blessing to the people like us we could not afforded university, but with Coursera and Google they make a way for us! in fact I would like to express my gratitude to all teachers Madam Marti Clark, Mr Kevin, Mr Ben, Madam Cindy, my complement to the Mr Of CPU sorry I had Forget his name in my diary, really I am gratefully for the time they have invested. Thanks, we keep in touch with Cousera,
By illych R
•Oct 27, 2020
Do not let the lonely 1 start review dissuade you from continuing to pursue this pathway to a career change. The first installment of this 5 part course is meant to slowly introduce you to the world of tech and its specialized technical language. It is easy or hard, depending on your background and exposure to computers. The second part starts to get a little more technical and it slowly continues to become more intricate. It will eventually demand a little more thought process from you, so get excited and start to change that career of yours TODAY!
By Wm. T W
•Nov 9, 2020
A really nice overview of IT support fundamentals. I approached this process with some trepidation since I do not really think of myself as a tech guy. I live with a PhD in Computer Science so, if a computer needs attention, they are the one that normally looks at it. I was worried that I would be overwhelmed with jargon and concepts as I entered this program but the process has been very step by step and is obviously geared to get an average, everyday user conversant with the fundamentals of IT in preparation for a deep dive into all the topics.